Main points of management before the chicken lays eggs

A few weeks before chickens lay eggs, is considered the transitional period from the growth phase to the laying period. At this stage, a series of tasks such as putting the chickens into their cage, selection, immunization, changing the feed and increasing light will cause a great deal of responsibility.

During this period, the chicken’s physiology changes drastically. The chicken is sensitive and has weak adaptability and poor disease resistance. If the feeding and management are not up to par, this will adversely affect the performance of laying.

9 important points for improving the egg laying rate

1. Preparation

  • Overhaul the chicken coop and equipment, and carefully check the chicken feeding system, drinking water system, power supply lighting, ventilation, drainage and cages, frame and other equipment. If there has been any abnormality this should be repaired promptly;
  • Thoroughly clean and disinfect the chicken coop and equipment. Steps: first clean the feces, dust, and dirt on the floor, roof, and wall of the chicken coop. Then wash the chicken coop and equipment with a high-pressure washer. Finally, disinfect the chicken house and equipment.
  • Prepare the necessary utensils, medicines, instruments, record forms and feed, and arrange the feeding personnel

2. Transfer chicken to cage

1) Age of chicken transfer to cage

Chickens typically lay eggs at around 16 weeks, so they must be put into the cage before 15-16 weeks. This ensures that the hens have a period of time to become familiar with the environment before laying eggs. Then form a harmonious group sequence, and you will have enough time for immunization and other work. If chickens are put into cage too late, the egg laying time will be delayed and negatively affect the laying rate. The hens that have already been laying may be suspended due to high stress from being transferred. And some chickens may have yolk peritonitis and result in a significant increase in the number of dead chicken eggs.

  • Selection

We require that the growth and development is good, even, and tidy. If uneven, it will seriously affect production performance. When putting chickens into cages, we should remove the undersized, thin, and stray chickens that have no breeding value, and choose high-quality chickens with lively spirit, strong constitution, and suitable weight.

  • Classification

Even if the chicken in the brooding period is good, due to factors such as genetics and rearing management, there will still be some smaller and larger chickens in the flock. If we eliminate them, the cost will be increased and the cages in the layer house cannot be fully used. You will need to leave the smaller and larger chickens. Then put them into different cages separately. Take special measures to strengthen management to promote their uniformity. For example, put the smaller chickens in the middle cage with high temperature and exposure to the sun. Increase the nutrition properly to promote their growth and development. For large chickens, the number in the cage should be properly limited. According to the capacity of the cage, each single cage can be fed into a sufficient quantity at a time to avoid chickens that enter the cage first by bullying the chickens that enter the cage late.

chicken farming project

3. Immunization

Immunization should be carried out before laying eggs. The immunization is essential to prevent the spread of diseases during egg production.

The immunization procedure is reasonable and conforms to the actual situation in the field. The vaccine source should be reliable, well preserved, and have quality assurance. The vaccination route should be appropriate and the operation done correctly with accurate dosage. After vaccination, you will need to check the effect of the vaccination. And if necessary, conduct antibody testing to ensure the effect of the vaccination, so that the chickens have sufficient antibody levels to prevent disease.

One method to improve the immune system is through respiratory administration. By dissolving the drug in water to use a fogger sprayer, when the chicken breathes the medicine will be in their body.

disinfectant fogger machine

4. Expelling parasites

It should be done before laying eggs. For 110-130-day-old chickens, put 20-40 mg of levamisole or 200-300 mg of carbofuran per kilogram of body weight into the feed once a day for a total of 2 days to expel roundworms. Then put between 100-200 mg of bithionol per kilogram of body weight into the feed once a day for a total of 2 days to drive out tapeworms. When the oocysts of coccidioides are seriously polluted, the anti-coccidioides should be used continuously for 5 – 6 days after being put in the cage.

5. Light

~~~
Calculated forces (±0.00018 hartree/bohr), one bond to hydrogen stretched or pressed. Atoms in the order of the SMILES, hydrogens last

molecule	bond	relaxed length (bohr)	length (bohr)	force on H, away from its neighbour (hartree/bohr)	energy above the relaxed shape (hartree)
Cc1ccc(C/C(O)=C\S)cc1	C1–H13	2.056	2.672	-0.0881	0.0367

-----

# Geometry of O=S(=O)(Nc1ccncn1)c1nncs1, C6H5N5O2S2, calculated (gas phase, Å, at the energy minimum)

20
O=S(=O)(Nc1ccncn1)c1nncs1 C6H5N5O2S2
O 2.2163 1.1112 -2.3358
S 1.2044 1.1871 -1.3467
O 0.5277 2.4000 -1.0429
N 0.1191 0.0371 -1.7293
C -0.9832 -0.3316 -0.9455
C -1.6120 0.5152 -0.0372
C -2.6872 -0.0315 0.6419
N -3.1242 -1.2795 0.4473
C -2.4492 -1.9795 -0.4589
N -1.3938 -1.5761 -1.1652
C 1.8797 0.6351 0.1940
N 2.1429 -0.6169 0.4187
N 2.6832 -0.8096 1.6569
C 2.8016 0.3118 2.3108
S 2.2505 1.7060 1.4789
H 0.5223 -0.7413 -2.2362
H -1.2972 1.5342 0.1163
H -3.2268 0.5590 1.3704
H -2.7848 -2.9903 -0.6447
H 3.2106 0.3596 3.3071

Rotational constants (GHz): 0.792, 0.390, 0.331
~~~

Light has a great influence on the reproductive performance of chickens. Increasing light can stimulate the secretion of sex hormones to promote egg production. Shortening the light exposure will inhibit the secretion of sex hormones, thus inhibiting ovulation and egg production. By controlling the light exposed to the chicken this will stimulate and maintain the egg-laying balance. In addition, the light can adjust the sexual maturity of the reserve chickens and encourage the chicken to lay neatly. Light control is very critical when chickens are ready to lay. Appropriate light stimulation can ensure chickens lay properly beforehand and reduce feeding costs.

For chickens that meet the requirements or are slightly larger than the standard body weight, the light hours can be increased to 13 hours at around 16 – 17 weeks of age, and then increased by 20 minutes a week until the light hours reach 16 hours. The chickens with lower body weight should start light stimulation at around 18 – 20 weeks of age.

Light hours should increase gradually. If the exposure to light is too long, it’s easy to cause prolapse. Light intensity should be appropriate, not too strong or too weak. If too strong this will cause chickens to peck, and if too weak it is not effective.

Professional LED lights not only have a positive effect on the chicken laying rate, but also has good qualities to resist water, fire, and ammonia.

poultry house lighting systems

6. Breeding

Feeding before laying not only affects the laying rate and the duration of the peak laying period, but also affects the death rate.

1)Change feed in due course. In order to make hens more productive, reduce the rate of egg breakage, and reduce the occurrence of fatigue in laying hens, the calcium content in the diet should be increased from 0.9% to 2.5% from the age of 17 weeks. When the laying rate reaches 20% – 30%, the calcium content should increase to 3.5%.

2)Ensure feed intake. Before laying, you should let the chicken pick food freely, eat fully, ensure balanced nutrition, and promote the rate of laying.

3)Ensure drinking water. At the beginning of laying, the chicken has a strong metabolism and requires a significant amount of water. It is necessary to ensure adequate water. Insufficient water will affect the laying rate, and there will be more cases of prolapse of the anus.

7. Reduce stress

1) Arrange working time to reduce stress.

Putting chickens in cages and immunization is best done in the evening. Catch, transport, and put the chicken into the cage should be light. Before putting chickens into cages, you need to add feed in the feeder trough, water into the tank, and maintain the appropriate light intensity so that when chickens enter the cage they can drink water, eat feed, and get familiar with the environment as soon as possible. There should be a transitional period when changing the feed.

  • Use anti-stress additives.

There are many stress factors before laying. Anti-stress agents can be added to the feed or drinking water to relieve stress. Vitamin C, instant multidimensional, fumaric acid, and sedative chlorpromazine are commonly used.

8. Sanitation

After entering the cage, the chicken is not familiar with the environment and this will cause great stress. As the rate of laying increases, the metabolism of the chicken is vigorous and the resistance is poor. It is extremely vulnerable to pathogens so it is necessary to strengthen resistance and immunity.

  • Put an end to allowing the foreign staff into the feeding area and chicken house. The feeding staff need to be disinfected before entering;
  • Pay attention to the chicken house environment, drinking water, and feed hygiene;
  • Regularly disinfect the inside and outside of the house to reduce disease;
  • Pay attention to the use of some antibacterial drugs and Chinese herbal medicines to prevent the occurrence of E. coli and mycoplasmosis.

9. Strengthen observation

Pay attention to the chicken feeding, respiration, feces and laying rate increases carefully, and find solutions to the problems promptly.

Before and after laying eggs, the physiology changes drastically, and the chickens are sensitive and uneasy. They are prone to getting hanging necks and winging. It is necessary to patrol more to detect and handle as soon as possible to reduce chances of death.

Pay attention, promptly find anal pecking chickens, bullied chickens, and sick and disabled chickens, and pick them out for treatment.

5 measures to improve the laying rate in summer

1. Control the temperature of the chicken house

  • Reduce the heat radiation and reflection of the chicken house.

By planting trees around the chicken house or putting up shade, planting grass around the chicken house, painting the chicken house roof white or setting a ceiling, all these methods can reduce the radiation and reflect heat effectively to make the house cool.

If you build enclosed chicken houses, you can use exhaust fans and cooling pads to make the house cool.

chicken farm ventilating system

  • Ventilation

By installing fans and water curtains, spraying water in the chicken house from time to time, enhancing ventilation etc. All methods can reduce the temperature of the house effectively.

ventilation equipment

  • Reduce feeding density

Properly reduce the feeding density and reduce the chicken’s own heat production, so as to reduce the house temperature and reduce the impact of stress.

2. Strengthen feeding management

During the hot season, the temperature is higher around noon, therefore the chickens eat less, or even refuse to eat. You can adopt special feeding methods and change feeding times. For example, feed before 8 am and after 6 pm. Feed once more at night. Feeding less or no feeding at all from 8 am to 6 pm, but giving enough water (cold water is better). Where conditions permit, the powdered material can be changed to pellets, and the feed can be slightly moist. Increase the feed intake of the chicken, and reduce the effects of heat stress.

pellet feed

3. Adjust the feed

During the high-temperature season, the chickens eat relatively less. At this time, you can adjust the feed composition appropriately to ensure that the chickens get sufficient nutrition.

Adding 1% to 3% fat in the feed can not only increase the energy level of the feed, but also improve the palatability of the feed and increase the overall feed intake of the chicken.

Appropriately reduce the crude protein content in the feed and maintain the content of essential amino acids. You can add 0.1% to 1.5% methionine and 0.65% lysine.

4. Use anti-stress drugs and additives

  • Add vitamins

Add enough vitamins to the feed, especially vitamin C and vitamin E.

Vitamin C can greatly improve the anti-stress ability of the chicken. Vitamin E helps the chicken to achieve the best immune functionality and improve the overall resistance to pathogens.

  • Add granular calcium and electrolyte

The electrolytes not only make up for the lack of minerals and maintain the acid-base balance, but also improve the performance of the chicken undergoing heat stress. Adding the proper amount of granular calcium to the diet can supplement the low calcium levels in the blood. On the other hand, it can also increase the egg production rate and improve the quality of the eggshell.

5. Strengthen epidemic prevention and control the occurrence of diseases

Chickens get sick in summer easier, because mosquitoes breed and bacteria multiply quickly. It is necessary to strengthen the disinfection of chicken houses to prevent the spread of disease.

  • Clean the house and cushion the sand soilfrequently to strengthen
  • Adding fly maggot nets into the feed for 4 weeks can effectively reduce the breeding of mosquitoes and flies and significantly reduce the incidence of diseases spread by mosquitoes and flies.
  • Addingastragalus polysaccharide, plant hemagglutinin, hypericin or ciprofloxacin lactate, lysozyme regularly in the feed can prevent the occurrence of bacterial and viral diseases.
  • Proper vaccination is the key to prevent infectious diseases.

Hope this article was helpful and thanks for reading!